== Exercise ==
Count the lines below that hold "cell".

== Given ==
~~~
Crystal structures (calculated, machine-learned potential, ±0.05 eV per atom)

Pd2US4
Space group I4_1/a (No. 88), 28 atoms in the conventional cell, origin choice 2
Cell: a = 6.707 Å, c = 11.794 Å
U ×4 at 0.5000 0.7500 0.1250; neighbours 8 S at 2.79–2.85 Å
Pd ×8 at 0.0000 0.5000 0.0000; neighbours 4 S at 2.32–2.33 Å
S ×16 at 0.3034 0.3955 0.0729; neighbours 2 Pd at 2.32–2.33 Å, 2 U at 2.79–2.85 Å
Volume 132.6 Å³ per formula unit, formation energy -7.18 eV per formula unit
Same arrangement of atoms: Ni2YO4, YCr2O4, CdCu2O4, Pd2GdO4

---

LiMn2F7
Space group C2/c (No. 15), 40 atoms in the conventional cell
Cell: a = 16.641 Å, b = 4.935 Å, c = 5.439 Å, β = 90.56 °
Li ×4 at 0.7500 0.7500 0.5000; neighbours 6 F at 2.00–2.14 Å
Mn ×8 at 0.6047 0.2430 0.7044; neighbours 6 F at 1.82–2.14 Å
F ×8 at 0.5724 0.0894 0.4159; neighbours 2 Mn at 1.82–2.08 Å
F ×8 at 0.6402 0.5876 0.4925; neighbours 2 Mn at 1.87–2.14 Å, 1 Li at 2.00 Å
F ×8 at 0.7054 0.8990 0.1861; neighbours 1 Mn at 1.82 Å, 2 Li at 2.00–2.14 Å
F ×4 at 0.0000 0.8859 0.7500; neighbours 2 Mn at 1.90 Å
Volume 111.6 Å³ per formula unit, formation energy -28.24 eV per formula unit

---

Pt5InP
Space group P4/mmm (No. 123), 7 atoms in the conventional cell
Cell: a = 3.930 Å, c = 6.966 Å
In ×1 at 0.5000 0.5000 0.0000; neighbours 12 Pt at 2.78–2.85 Å
P ×1 at 0.0000 0.0000 0.5000; neighbours 8 Pt at 2.42 Å
Pt ×4 at 0.0000 0.5000 0.2971; neighbours 2 P at 2.42 Å, 7 Pt at 2.78–2.85 Å, 2 In at 2.85 Å
Pt ×1 at 0.0000 0.0000 0.0000; neighbours 4 In at 2.78 Å, 8 Pt at 2.85 Å
Volume 107.6 Å³ per formula unit, formation energy -3.12 eV per formula unit
Same arrangement of atoms: Pt5AgP, Pt5HgP, Pt5AlP, Pt5SiSn

---

Fe3O5F
Space group P2/m (No. 10), 18 atoms in the conventional cell
Cell: a = 4.552 Å, b = 2.883 Å, c = 13.627 Å, β = 92.26 °
Fe ×1 at 0.5000 0.0000 0.5000; neighbours 6 O at 1.87–1.90 Å
Fe ×2 at 0.4655 0.0000 0.8428; neighbours 4 O at 1.88–1.98 Å, 2 F at 2.03 Å
Fe ×2 at 0.0120 0.5000 0.6610; neighbours 5 O at 1.88–1.99 Å, 1 F at 2.15 Å
Fe ×1 at 0.0000 0.5000 0.0000; neighbours 6 O at 1.87 Å
O ×2 at 0.7136 0.5000 0.0943; neighbours 3 Fe at 1.87 Å
O ×2 at 0.6815 0.5000 0.4388; neighbours 3 Fe at 1.87–1.99 Å
O ×2 at 0.8046 0.0000 0.5999; neighbours 3 Fe at 1.90 Å
O ×2 at 0.8127 0.0000 0.2706; neighbours 3 Fe at 1.88–1.96 Å
O ×2 at 0.8117 0.0000 0.9360; neighbours 3 Fe at 1.87–1.98 Å
F ×2 at 0.6845 0.5000 0.7705; neighbours 3 Fe at 2.03–2.15 Å
Volume 89.3 Å³ per formula unit, formation energy -13.75 eV per formula unit

---

Be2P2O7
Space group C2/c (No. 15), 44 atoms in the conventional cell
Cell: a = 6.682 Å, b = 7.699 Å, c = 8.854 Å, β = 109.15 °
Be ×8 at 0.3703 0.6446 0.0663; neighbours 4 O at 1.58–1.71 Å
P ×8 at 0.7233 0.3083 0.2896; neighbours 4 O at 1.49–1.60 Å
O ×8 at 0.7916 0.9801 0.1375; neighbours 1 P at 1.49 Å, 1 Be at 1.58 Å
O ×8 at 0.3877 0.6896 0.3951; neighbours 1 P at 1.50 Å, 1 Be at 1.58 Å
O ×8 at 0.7592 0.3208 0.1256; neighbours 1 P at 1.55 Å, 2 Be at 1.66–1.71 Å
O ×4 at 0.0000 0.7128 0.2500; neighbours 2 P at 1.60 Å
Volume 107.6 Å³ per formula unit, formation energy -29.98 eV per formula unit

---

MgCo4Sb2O12
Space group Cm (No. 8), 38 atoms in the conventional cell
Cell: a = 5.004 Å, b = 8.645 Å, c = 9.315 Å, β = 90.66 °
Mg ×2 at 0.4230 0.0000 0.2478; neighbours 6 O at 2.09–2.17 Å
Co ×4 at 0.5668 0.1671 0.9876; neighbours 6 O at 1.89–1.99 Å
Co ×4 at 0.4268 0.6666 0.5018; neighbours 6 O at 1.90–1.95 Å
Sb ×2 at 0.0622 0.0000 0.9724; neighbours 6 O at 1.94–2.05 Å
~~~

== Solution ==
6